Bennett lost millions when represented by Bennett and Johnson folded his case after years of litigation, Bennett enduring revenue reasonable losses upwards of 300 Million with the loss of Mainframe Designs Cabinets and Fixtures. Founded in 1980 in a small 1000 sf shop grew to 10,000 sf, with monthly revenues approaching $100,000.
One day Bennett learned one of key witnesses was murdered sometime between 1989 and 1990 at the tail end of the litigation. At the time Southern Pacific was floating a six to seven figure settlement. Bennett met the track investigator who said they were ready with a $750,000 investment.
Bennett married in 1996, learned of the witness murder in 2000 or later, his truck exploded when his life insurance, assets and inheritance were easily over 1.2 Million at death. What Bennett didn't was his Mormon wife was raised by the defense attorney connected to the witness murder. Visit Disbarred Attorneys to learn more about how the Nate Greenan, son of Attorney James Greenan former President of Contra Costa Bar Association lost his life on WB Highway 24 in Orinda. Nate played at with Bennett during March 2012,
Bennett was arrested that same week where he Contra Costa Sheriff Deputy Carlos Francies who realized Bennett cellmate was a dangerous felon. That inmate was placed in Bennett's cell by Deputy Vince Jimenez formerly a deputy in Danville with Deputy Tanabe later arrested in the case locally known as CNET Scandal
Nate was driving on hwy 24 where suddenly switched lanes, went over the rail at Camino Pablo subsequently was killed. Bennett was driven to court by his former Counsel Dax Craven who never shared he was the son-in-law of James Greenan then President of the Bar controlling attorney referrals.
A 30 year set of lies
The big Kahuna uncovered years later between Greenan, the Southern Pacific Attorney Rick Kopf, Safeway CEO Steve Burd, District Mark Peterson and his brother Michael Peterson ties back to the Alamo 1st Ward located on Stone Valley Road.
There is another divorcee who suddenly started attending Alamo 1st in 2004 with her near identical family law battle to get her son back from Idaho. She vanished but when asking members that new there was a sense of stonewalling.
When my realtor friend Brian Schwalen died just hours after services was the last time I attended Alamo 1st Ward.
October 24, 2007
I don't want to be off topic, but I noticed this blog on the Recorder web page right underneath a story about me. I have not read the story about me yet, but if anyone is interested in it, please email me at boatbrain @ aith any questions.
my comments are located at read on stay straight and GOP
I wrote a letter to the editor of the Recorder to tell them I was kind of disappointed that they did not give any of the reasons for my complaints against Orloff in the article.
Very briefly, I was a whistleblower when Orloff and Judge Barbara Miller tried to cover up the crimes of Martin Nakahara, who is the older brother of Judge Vernon Nakahara.
Martin Nakahara was a prominent East Bay lawyer who embezzled from an estate. I will not give all the details here, but the point is, I discovered the crimes, reported them to both Judge Miller, and the DA's office, and found out they were not going to take any action, so I put out some leaflets near the courthouse to tell the public, and got attacked for that.
Sorry if this was off topic but the article about me was right over top of the link to this one and there seems to be a mutual theme of people with gripes.
FYI also - Judge Miller was my divorce judge, but unlike the attorney in this article she did nothing I had any gripe with in the divorce, until helping to cover up for her fellow judge's brother.
One more comment about my own case.
The charge against me was dismissed after I made a motion for disqualfication of the DA's office, and then subpoenaed Tom Orloff and Nancy O'Malley, numbers 1 and 2 in that office, to the hearing.
Bottom line, they preferred to let the case go rather than testify, which I think says a lot.

I don't want to be off topic, but I noticed this blog on the Recorder web page right underneath a story about me. I have not read the story about me yet, but if anyone is interested in it, please email me at boatbrain @ aith any questions.

my comments are located at read on stay straight and GOP

~~~
## Bond lengths by coordination number (computed, machine-learned potential)

- K–Br: neighbours 8, average length, median 3.35 Å, average length, middle 80% 3.31–3.48 Å, crystals 15, example KInBr4
- Rb–Br: neighbours 8, average length, median 3.52 Å, average length, middle 80% 3.46–3.61 Å, crystals 22, example Rb7Nd11Te12Br16O36
- Cs–Br: neighbours 8, average length, median 3.63 Å, average length, middle 80% 3.56–3.75 Å, crystals 19, example Cs3CoBr5

* * *

| bond | neighbours | average length, median (Å) | average length, middle 80% (Å) | crystals | example |
| --- | --- | --- | --- | --- | --- |
| Li(I)–Br | 6 | 2.70 | 2.65–2.76 | 16 | Cs2LiLaBr6 |
| Na(I)–Br | 6 | 2.84 | 2.80–2.96 | 23 | Na3LuBr6 |
| K(I)–Br | 6 | 3.03 | 3.01–3.06 | 14 | Rb2KAlBr6 |
| Rb(I)–Br | 6 | 3.15 | 3.12–3.32 | 14 | Cs2RbYBr6 |
| Cs(I)–Br | 6 | 3.29 | 3.27–3.31 | 10 | Cs3GaBr6 |

* * *

bond  neighbours  average length, median (Å)  average length, middle 80% (Å)  crystals  example
Li–I  6           2.91                        2.88–2.99                       37        Cs2LiNdI6
Na–I  6           3.04                        3.03–3.20                       51        Na2UI6
K–I   6           3.25                        3.23–3.49                       38        K3MoI6
Rb–I  6           3.35                        3.33–3.61                       33        RbK2AsI6
Cs–I  6           3.49                        3.47–3.81                       18        CsI
~~~
-- end --

I wrote a letter to the editor of the Recorder to tell them I was kind of disappointed that they did not give any of the reasons for my complaints against Orloff in the article.
Very briefly, I was a whistleblower when Orloff and Judge Barbara Miller tried to cover up the crimes of Martin Nakahara, who is the older brother of Judge Vernon Nakahara.
Martin Nakahara was a prominent East Bay lawyer who embezzled from an estate. I will not give all the details here, but the point is, I discovered the crimes, reported them to both Judge Miller, and the DA's office, and found out they were not going to take any action, so I put out some leaflets near the courthouse to tell the public, and got attacked for that.
Sorry if this was off topic but the article about me was right over top of the link to this one and there seems to be a mutual theme of people with gripes.
FYI also - Judge Miller was my divorce judge, but unlike the attorney in this article she did nothing I had any gripe with in the divorce, until helping to cover up for her fellow judge's brother.

One more comment about my own case.
The charge against me was dismissed after I made a motion for disqualfication of the DA's office, and then subpoenaed Tom Orloff and Nancy O'Malley, numbers 1 and 2 in that office, to the hearing.
Bottom line, they preferred to let the case go rather than testify, which I think says a lot.